Callers Remember Rush and Comment on CPAC

by Rush Limbaugh - Mar 1,2021

BRETT: Let’s find out what’s on Charlie’s mind in Austin, Texas. Welcome to the Rush Limbaugh Show, Charlie.

CALLER: Hello, Brett. Thank you for sitting in for Rush. I just want to get to the point. I want to dedicate a song to Kathryn and to Rush and to the rest of the family, and that song is by Carole King: Now and Forever. I think if everybody listens to those words, they’ll know exactly what I’m saying.

BRETT: You’re very kind to propose that, Charlie. It’s so incredibly important to feel the emotion that is embedded in that song and the lyrics are particularly special, and I certainly appreciate you calling in on the program today. It’s wonderful to speak with you, and I think that’s a tremendous, tremendous recommendation.

Terry in Guilford, Connecticut, is next. Terry, welcome to the program.

CALLER: Watching CPAC on Sunday is exactly what my whole extended family needed. It was so amazing to watch Trump. He was so, like, rested and positive and listing all his accomplishments. It kind of put the last four years in context, which was just beautiful to sit there and watch that. It was a long speech. And then equally as amazing but in a different way and a different style, it was almost like watching… I actually said, “I don’t have to go to church after watching this.”

BRETT: (chuckles)

CALLER: But I was watching Kristi Noem, the governor of South Dakota —

BRETT: Noem, yes. Mmm-hmm.

CALLER: — who gave a breathtaking speech. I’m sure everybody agrees. I just was blown away by the whole thing and by particularly those two speakers.

BRETT: I agree with you a hundred percent. And I’m so happy you mentioned Kristi Noem, Terri, and I appreciate that call coming into the Rush Limbaugh Show. Kristi Noem told a story that was so incredible, so compelling about when her father passed away — and this was a farming operation, a family farm operation.

Everybody had to kind of pull together and make sure this was going to proceed, and she told the most compelling story about going through his pickup truck and finding one of those small tape-recorders, ’cause there was a lot of doubt and worry about, “Would the farm be able to continue to survive?” She found this small tape recorder like a doctor would you use to make notes on a patient.

In there, she found a series of recordings — many, many, many recordings; hours of recordings — of her father recording for posterity the kinds of corn you need to plant, the sort of deals you have to do, the contingencies if it didn’t work out. It was so compelling and so real and you could feel the love in her voice for her father being guided from heaven above.

That reminded me of Rush Limbaugh.


BRETT: Let’s go out on the phones and talk to Lawrence in Queens, New York. Lawrence, welcome to the program. What’s on your mind, sir?

CALLER: Yes. I’m a black man who grew up in the projects in Manhattan. I became a letter carrier later on in life, and I’ve listened to Rush since the eighties, late eighties. I was very appreciative as a young man to have been able to have the social services because living in the projects in Manhattan, we were very poor.

BRETT: Sure.

CALLER: But one thing that I always remember was that my parents said, “Go with the civil service because it’s the less discriminatory route to get out of poverty,” and I always remembered that. I went into the post office and started as a letter carrier in Woodside, Queens. I worked my way up through to a tractor-trailer operator for the post office.

I stayed in the post office 15 years. Later on, I left and I went to New York City Transit, and I worked there for 15 years. I love Rush. I became a conservative through listening to Rush, and I’ve always had the religious beliefs of truth, honesty, and the American way. Not American way, but Jehovah’s way, God’s way.

BRETT Mmm-hmm.

CALLER: I just wanted to share that even black people have the same beliefs as conservatives. Most of them are not aware — you know, a lot of ’em are looking for social handouts — but a lot of us are willing to work, want to do the right thing.

And we need to be encouraged to come over to the conservative side at this time, because what we see on the liberal side is headed straight for communism and socialism, which most people don’t truly want. Because once you get under that fist or that foot, it’s really hard to get out from underneath it.

BRETT: It’s so true. Lawrence, I so appreciate you calling in and sharing that story with this audience, because these values are shared values across races, ethnicity, identity, what have you. These are the values of freedom, liberty, hard work — as you said: Truth justice and God’s way.

That is a tremendous testimony to what Rush was able to do with you, listening to the program over the many years. I thank you for your service to the community, to our country in the variety of positions in which you held, the post office and of course the Transit Authority. I appreciate you being out there, my friend.

CALLER: I appreciate it myself. I really… I was listening to you the CPAC yesterday, and it helped to really clarify that I truly believe in the conservative beliefs and rules and laws and things, but most people, I think everybody —


CALLER: — believes in the Bill of Rights and the Constitution, but a lot of ’em just haven’t really got it clarified enough. Like I heard that the Republicans need to make more effort to talk the different minorities in a manner that they can better understand that is better for everybody.

BRETT: You’re a hundred percent right. It’s about ideas. It’s about ideas.


BRETT: It’s not about identity, and that’s the important take-away. Lawrence, bless you. I appreciate you being here, and thank you for calling into the program today. It’s a pleasure to speak with you, and again I applaud your service. Jerry is in Portland, Oregon. Jerry, welcome to the program. How are you?

CALLER: Hi, Brett. Hey, I listened to Rush way back in the late eighties. In 1993, I embarked on starting my own business after working for other people. I was two months behind on my house payment and car payment the day I stepped out the door to start a business. It was a perfect time because failure was not any option.

BRETT: Right.

CALLER: Rush actually taught me that, and I now am in the top 2% of the population as earner.


CALLER: I’ve had kids… I’ve had kids who are Millennials or younger accuse me of lying about starting my business in the condition I was in financially. I had no credit. I had no investors. I had nobody to do it. I had to make it completely on my own.


CALLER: It took me three years to be able to have a credit card for a $500 balance.


CALLER: But I’m literally the poster child against all Democrat policies. I mean, I could go on and on about some of the things that I learned. But I came from a Democrat family, and my family could not get their head wrapped up around me being self-employed, because what you’re supposed to do is go to work for the man —


CALLER: — and work until you’re ready to retire and then die. My father, you know, God bless his soul, to the very end, he could never get over, you know, “How’s the job going?” you know, rather than, “How’s business going?” ’cause he was a union guy, and, you know, they —

BRETT: Sure.

CALLER: — voted Democrat because they were programmed —

BRETT: Yeah.

CALLER: — to think that the Democrats are for the workingman. And no matter how much they got stabbed in the back they were sticking by their guy. They might be crooks, but by God, they’re their crooks.

BRETT: Sure, Jerry. I get that a hundred percent. But here’s the thing: You’re living testimony to industry, to hard work, to commitment, to stick-to-itiveness, to getting knocked back and you keep pressing forward. That is a tremendous –tremendous — achievement that you were able to get to by your own industry, and that is important.

That is hugely important in that. And that Rush inspired you to get up, stand up, and do that, it means so much. It means so much to me to hear that and millions of people in this audience to hear it as well. Bless you, Jerry. You are an American success story.


BRETT: Carl in Galena, Illinois. Carl, welcome to the program.

CALLER: When I heard Rush passed away, when I returned home from work, I walked through two feet of snow, put my flag at half-staff, and decided that it was gonna stay there all summer in honor of a great American.

BRETT: Wow. Wow.

CALLER: I challenge all conservatives to do the same. Anything Joe Biden says about half-staff flags, I’m not even pay any attention to.

BRETT: Yeah. (chuckles) What was the first thing that struck you about Rush? When you first heard Rush the first time or when you first realized what he had, what was it that struck you about him?

CALLER: He thought like me.

BRETT: Mmm-hmm.

CALLER: And I started listening after the election in 2000 because I just wasn’t getting answers, and every day I listened.

BRETT: Yep. Probably felt a little bit alone before you tuned into the show, right? You felt like maybe you were the only guy thinking that way, and then you realized you had kindred spirits out there across the fruited plain?

CALLER: Well, my opinions were considered, uh, “out there.”

BRETT: Sure, I got you.

CALLER: (laughing)

BRETT: Hey, listen, I understand what you’re saying there, Carl. I’m so happy you called in. You’re keeping the flag at half-staff through the summer for Rush, for memory for Rush, and we appreciate you checking in on the program today, sir. Thank you so much for being there.

CALLER: You bet. Thanks for taking my call.

BRETT: That’s Carl from Galena, Illinois.


BRETT: Ray is up next in Miami, Florida. Ray, welcome to the program. What’s on your mind?

CALLER: Hey, how you doing, Brett? Everyone’s calling in. Two biggest influences, biggest — my life, two biggest books was the Bible and The Way Things Ought To Be by Rush Limbaugh —


CALLER: — and how, you know, my grandfather was a fan and self-educated guy much like Rush, probably wisest man I’ve ever known, and it’s great in a some of you are trying to keep his legacy and everything going. I mean, he’s just a remarkable man — — and that book just… I was like, “Wow” like the previous caller, I’m not alone.

BRETT: Right. Right. You get that lightbulb moment you’re reading it. You’re reading it and you’re saying, “This guy gets me, I get this, this is what I’m about, this is what I believe.”

CALLER: Exactly.

BRETT: He’s put it into words in that book.

CALLER: And I, you know, became a Dittohead and then follow him every day at noon we listen to him. It was like it was, and like a lot of people, I’m like, “Huh?” This next political cycle is gonna be tough (chuckles), you know? ‘Cause we always had Rush. You know, I’m thinking this way, and if Rush says that’s a good way to think, you know, you’re on point.

BRETT: Well, look, Rush is still here because you’re gonna hear him on the program. He’s still here in his books. He’s still here in the website. So you can apply the lessons you’ve already learned over all these years of listening to the program — and you’ll know in your gut. You’re gonna know in your gut, you’re gonna say, “Okay, wait.

“This is what he’d stand for because his this is what he stood for, right, in The Way Things Ought to Be,” and in his daily program for all the years he was on, 32 years. You’re gonna get that sense, trust me, Ray, I think you’ll call me back at some point down the road when I’m sitting in here.

And I think you’re gonna get that sense in the gut that you’re gonna say, “Okay, I get it. I get it.” “He’s oriented toward conservatism, liberty, and protecting this country as the greatest country in the world.” Wade is gonna be up next. Wade in North Carolina. Welcome to the program, sir. How are you today?

CALLER: I’m on a time delay, so I’m gonna try to make it as fast as I can. And you being in Charlotte, you should know Southern folks, they don’t talk very fast.

BRETT: Sure.

CALLER: But I’m gonna tell you this: In 2020, when we thought that the election was stolen and everything (chokes up), Rush kept saying, “Keep the faith. Keep the faith.” I’m a bad alcoholic and I’ve been trying to quit drinking. I was at that point in my life where I didn’t know what the heck to do.

But I just kept hearing Rush multiple times a day and over a period of several days say, “Keep the faith, keep the faith, keep the faith.” It really helped me, because I know that you’re not gonna fall in the mud without getting’ dirty, but you can still get out of the mud. You might still be dirty when you get out of the mud, but you don’t have to stay there.

BRETT: Sure.

CALLER: That’s all I could hear a lot of times was, “Keep the faith, keep the faith. Everything’s going crazy right now, but just keep the faith.” Really that’s all I wanted to say to Rush. (chokes up) I’ve listened to him since 2005, and losing him was like losing my grandfather (chokes up), and I only lost my grandfather a few months before we lost Rush, and so… (choking up) I’m sorry I’m so emotional.

BRETT: No, no. You’re… It’s okay.

CALLER: But I just want to tell you that.. (chokes up) that all these years for almost 16 years he’s really helped me. But it was always his “keep the faith” speech just from a few months ago that really was an inspiration to me. I’m gonna let you know ’cause I know you’re hard on time. So I’ll talk to you.

BRETT: Wade, I appreciate you being there. Do what he said. Just keep faith. That’s what it comes down to. Keep the faith. Mac in Broomall, Pennsylvania. Go ahead, Mac.

CALLER: Hey, I’m a retired Navy special operative. I was stationed in Spain and direct support, SEALs and mobile communication. I found about Rush through a missionary pastor named John Hilton, who had known about Rush when he was in the Silicon Valley, and he used to tell me about when he was getting set up, people told Rush, “Don’t go to Carl’s Jr.! They’re conservative.”

So as soon as he found that out, he started buying Carl’s Jr. for everybody, the staff and everything, and he prefaced it by saying, “What do you listen to?” And I said, “Well, NPR.” He said, “What are you listening to that for?” And he told me about the alternative.

And, like a good pastor, he educated me about the other side of news, that we don’t have to let the mainstream media tell us what to think. Once I started finding out the alternative, I was hooked, because here’s a guy who dared to step out against the herd, didn’t go into herding, didn’t follow the crowd.

BRETT: That’s right.

CALLER: He made a bold stand why he has bedrock convictions, knew he was right and stood by it, and how can that not be a good step up? His position behind the Golden Mic at EIB is similar to what I was doing and my comrades.

BRETT: Amen. Mac, amen. Well said. Absolutely. And thank you for your service. Without you, we could not do this.

One line further on contains "Rotational constants". Quote it in full.

'''
## Computed vibrations of CN(CCO)[C@H]1CC[C@@](O)([N+](=O)[O-])[C@H]1N, C8H17N3O4 (isolated molecules, harmonic)

Frequencies (harmonic, cm-1): 34, 41, 55, 108, 119, 130, 154, 210, 236, 251, 274, 286, 316, 321, 361, 377, 377, 408, 421, 438, 470, 483, 517, 589, 614, 678, 742, 781, 809, 833, 844, 873, 900, 911, 963, 992, 1007, 1021, 1066, 1081, 1094, 1110, 1114, 1133, 1160, 1165, 1198, 1216, 1230, 1248, 1259, 1286, 1308, 1310, 1322, 1357, 1362, 1370, 1388, 1400, 1406, 1414, 1431, 1445, 1462, 1480, 1494, 1506, 1509, 1513, 1533, 1597, 1635, 2962, 2969, 2978, 3016, 3053, 3073, 3088, 3096, 3099, 3122, 3125, 3141, 3148, 3527, 3626, 3764, 3803
Zero-point energy: 718.6 kJ/mol
Entropy at 298.15 K (vibrations below 60 cm^-1 counted as 60): 514.4 J/(mol K)
Rotational constants (GHz): 1.378, 0.316, 0.308


Proton affinities of N#CN1C(=O)CC(=O)NC1=O, calculated (gas phase, 298.15 K, ±0.5 kcal/mol)

ion formed: atom; proton affinity (kcal/mol)
- [NH+]#CN1C(=O)CC(=O)NC1=O: N; 184.6
- N#CN1C(=O)CC(=O)NC1=[OH+]: O; 180.1
- N#CN1C(=O)CC(=[OH+])NC1=O: O; 177.8
- N#CN1C(=O)NC(=O)CC1=[OH+]: O; 176.7


**Computed tautomers (gas phase, 298.15 K, ±3 kJ/mol)**

| tautomer A | tautomer B | ΔH (A to B) (kJ/mol) | ΔG (A to B) (kJ/mol) | B at equilibrium (%) |
| --- | --- | --- | --- | --- |
| CCC1=CNC(=Cc2ccccc2)N1 | CCc1c[nH]c(Cc2ccccc2)n1 | -91.3 | -91.3 | >99 |
| CCc1cnc(Cc2ccccc2)[nH]1 | CCc1c[nH]c(Cc2ccccc2)n1 | -3.4 | -3.0 | 77 |
| COP(=O)(OC)OC1CCCC1=CO | COP(=O)(OC)OC1CCCC1C=O | -5.6 | -10.3 | 98 |
'''

Rotational constants (GHz): 1.378, 0.316, 0.308